Bird Island Diary – August 2014

9 August, 2014 Bird Island

(numbers from a calculation from elsewhere)
'''
# Relaxed crystal structures (calculated, ±1.2 kcal/mol per atom)

### V3OF11
Space group P1 (No. 1), 15 atoms in the conventional cell
Cell: a = 5.068 Å, b = 5.308 Å, c = 7.285 Å, α = 79.14 °, β = 84.90 °, γ = 88.60 °
V ×1 at 0.9715 0.9915 0.0249; neighbours 1 O at 1.60 Å, 5 F at 1.73–2.18 Å
V ×1 at 0.4294 0.2019 0.3305; neighbours 5 F at 1.70–1.94 Å, 1 O at 2.18 Å
V ×1 at 0.5464 0.8089 0.6814; neighbours 6 F at 1.71–2.07 Å
O ×1 at 0.7618 0.0135 0.1985; neighbours 2 V at 1.60–2.18 Å
F ×1 at 0.1184 0.6951 0.1022; neighbours 1 V at 1.74 Å
F ×1 at 0.5969 0.4648 0.2125; neighbours 1 V at 1.70 Å
F ×1 at 0.2581 0.1476 0.1160; neighbours 2 V at 1.92 Å
F ×1 at 0.3809 0.8439 0.4471; neighbours 2 V at 1.94 Å
F ×1 at 0.8430 0.7543 0.5625; neighbours 1 V at 1.71 Å
F ×1 at 0.1354 0.2880 0.4335; neighbours 1 V at 1.70 Å
F ×1 at 0.6069 0.1840 0.5458; neighbours 2 V at 1.86–2.07 Å
F ×1 at 0.7385 0.8292 0.8945; neighbours 2 V at 1.90–1.93 Å
F ×1 at 0.4178 0.5141 0.7782; neighbours 1 V at 1.71 Å
F ×1 at 0.2628 0.9679 0.7888; neighbours 2 V at 1.84–2.18 Å
F ×1 at 0.9159 0.2791 0.8764; neighbours 1 V at 1.73 Å
Volume 191.7 Å³ per formula unit, formation energy −950 kcal/mol

### CuV2H14C2N2O4F8
Space group P-1 (No. 2), 33 atoms in the conventional cell
Cell: a = 6.608 Å, b = 6.794 Å, c = 7.446 Å, α = 82.38 °, β = 67.47 °, γ = 72.14 °
V ×2 at 0.5459 0.6527 0.3041; neighbours 1 O at 1.60 Å, 5 F at 1.91–2.14 Å
Cu ×1 at 0.0000 0.5000 0.5000; neighbours 4 F at 1.93–2.26 Å, 2 O at 1.96 Å
H ×2 at 0.0292 0.9077 0.2953; neighbours 1 N at 1.03 Å
H ×2 at 0.8776 0.1519 0.3506; neighbours 1 N at 1.02 Å
H ×2 at 0.7545 0.9915 0.3121; neighbours 1 N at 1.03 Å
H ×2 at 0.8385 0.2207 0.0419; neighbours 1 C at 1.09 Å
H ×2 at 0.1273 0.1445 0.0215; neighbours 1 C at 1.09 Å
H ×2 at 0.7485 0.6606 0.8252; neighbours 1 O at 0.98 Å
H ×2 at 0.6853 0.8264 0.6746; neighbours 1 O at 0.98 Å
C ×2 at 0.9761 0.0918 0.0602; neighbours 2 H at 1.09 Å, 1 N at 1.48 Å, 1 C at 1.52 Å
N ×2 at 0.9058 0.0304 0.2684; neighbours 3 H at 1.02 Å, 1 C at 1.48 Å
O ×2 at 0.6326 0.6209 0.0743; neighbours 1 V at 1.60 Å
O ×2 at 0.8115 0.7153 0.6935; neighbours 2 H at 0.98 Å, 1 Cu at 1.96 Å
F ×2 at 0.2198 0.7185 0.3714; neighbours 1 V at 1.93 Å, 1 Cu at 2.26 Å
F ×2 at 0.1570 0.3805 0.6774; neighbours 1 Cu at 1.93 Å, 1 V at 1.96 Å
F ×2 at 0.5567 0.3648 0.3852; neighbours 2 V at 1.96–2.14 Å
F ×2 at 0.5038 0.9418 0.3216; neighbours 1 V at 1.91 Å
Volume 293.8 Å³ per formula unit, formation energy −1081 kcal/mol

---

# Relaxed crystal structures (±0.05 eV per atom)

### DyPdSb
Space group F-43m (No. 216), 12 atoms in the conventional cell
Cell: a = 6.503 Å
Dy ×4; neighbours 4 Pd at 2.82 Å, 6 Sb at 3.25 Å, 12 Dy at 4.60 Å
Sb ×4; neighbours 4 Pd at 2.82 Å, 6 Dy at 3.25 Å
Pd ×4; neighbours 4 Dy at 2.82 Å, 4 Sb at 2.82 Å
Volume 68.8 Å³ per formula unit, formation energy -3.78 eV per formula unit
Same arrangement of atoms: YPdBi, SrZrCo, LaPdBi, TmPdBi

### MnCoSb
Space group F-43m (No. 216), 96 atoms in the conventional cell
Cell: a = 11.683 Å
Mn ×16; neighbours 5 Co at 2.47–2.59 Å, 6 Sb at 2.90–3.02 Å
Mn ×16; neighbours 3 Co at 2.57 Å, 6 Sb at 2.86–2.91 Å
Co ×4; neighbours 4 Mn at 2.59 Å, 4 Sb at 2.64 Å, 6 Co at 2.85 Å
Co ×4; neighbours 4 Mn at 2.47 Å, 4 Sb at 2.55 Å
Co ×24; neighbours 4 Mn at 2.51–2.57 Å, 4 Sb at 2.53–2.56 Å, 1 Co at 2.85 Å
Sb ×16; neighbours 4 Co at 2.53–2.64 Å, 6 Mn at 2.86–3.02 Å
Sb ×16; neighbours 4 Co at 2.55 Å, 6 Mn at 2.90 Å
'''

Film Festival

The first weekend of the month brought us the eagerly anticipated Antarctic 48-hour film festival. This annual event brings together all the bases on the continent and islands in dressing up and making fools of ourselves on camera. After having great fun recreating Star Wars last year we decided to go for a similar parody of / tribute to Lord Of The Rings.

Receiving details on the Friday of five elements (props, characters, dialogue) that we had to fit in we sat down and came up with a script and costumes.

Unrelated to the article above, simulation data:
____________
NaCuP2O7 polymorphs (computed, machine-learned potential, ±7 meV/atom)

a) Cc, 143.7 Å³ per formula unit, relative energy 0 meV/atom
   Na: 6 O at 2.26–2.62 Å
   Cu: 4 O at 1.80–1.82 Å
   P: 4 O at 1.46–1.62 Å
   O: 1 to 2 P at 1.46–1.62 Å, 0 to 1 Cu at 1.80–1.82 Å, 0 to 2 Na at 2.26–2.62 Å

b) P2_1/c, 140.4 Å³ per formula unit, relative energy 10 meV/atom
   Na: 7 O at 2.34–2.79 Å
   Cu: 5 O at 1.81–2.35 Å
   P: 4 O at 1.47–1.62 Å
   O: 1 to 2 P at 1.47–1.62 Å, 0 to 1 Cu at 1.81–2.35 Å, 0 to 2 Na at 2.34–2.79 Å


Na3Cu2O4 polymorphs (±6 kJ/mol)

A) P2_1/c, 117.6 Å³ per formula unit, energy above the lowest 0.0 kJ/mol; a = 5.666 Å, b = 11.022 Å, c = 8.145 Å, β = 112.4 °
   Na: 5 to 6 O at 2.25–3.05 Å
   Cu: 4 O at 1.82–1.94 Å
   O: 2 Cu at 1.82–1.94 Å, 4 Na at 2.25–3.05 Å
B) C2/m, 108.8 Å³ per formula unit, energy above the lowest 37.6 kJ/mol; a = 10.773 Å, b = 2.838 Å, c = 7.931 Å, β = 116.2 °
   Na: 4 to 6 O at 2.22–2.59 Å
   Cu: 4 O at 1.89 Å
   O: 2 Cu at 1.89 Å, 3 to 4 Na at 2.22–2.59 Å


Na2MgCuO2 polymorphs (±4 kJ/mol)

1) Immm, 78.0 Å³ per formula unit, relative energy 116.0 kJ/mol
   Na: 4 O at 2.24–2.56 Å
   Mg: 4 O at 2.07 Å
   Cu: 2 Cu at 3.06 Å
   O: 2 Mg at 2.07 Å, 4 Na at 2.24–2.56 Å
2) Pm, 80.8 Å³ per formula unit, relative energy 53.3 kJ/mol
   Na: 4 O at 2.39–2.51 Å
   Na: 4 O at 2.29–2.67 Å
   Mg: 3 O at 1.96–2.01 Å
   Cu: 2 O at 2.08 Å
   O: 1 Mg at 2.01 Å, 2 Cu at 2.08 Å, 4 Na at 2.39–2.67 Å
   O: 2 Mg at 1.96 Å, 4 Na at 2.29–2.51 Å
3) C2/m, 86.5 Å³ per formula unit, relative energy 0.0 kJ/mol
   Na: 3 O at 2.34–2.38 Å
   Mg: 4 O at 2.06 Å
   Cu: 2 O at 1.89 Å
   O: 1 Cu at 1.89 Å, 2 Mg at 2.06 Å, 3 Na at 2.34–2.38 Å


Relaxed crystal structures (±0.03 eV per atom)

### Na8Cu2O7
Space group P2_1/c (No. 14), 68 atoms in the conventional cell
Cell: a = 8.525 Å, b = 10.996 Å, c = 9.813 Å, β = 106.52 °
Na ×4 at 0.8814 0.5230 0.0825
Na ×4 at 0.9233 0.5416 0.3567
Na ×4 at 0.8935 0.2566 0.4641
Na ×4 at 0.7404 0.0476 0.2875
Na ×4 at 0.7093 0.7490 0.4308
Na ×4 at 0.5711 0.5260 0.1428
Na ×4 at 0.6642 0.4919 0.4864
Na ×4 at 0.4909 0.7661 0.1278
Cu ×4 at 0.9060 0.7985 0.2276
Cu ×4 at 0.6952 0.2784 0.1529
O ×4 at 0.8897 0.8884 0.0675
O ×4 at 0.8906 0.1836 0.2031
O ×4 at 0.9002 0.8865 0.3837
O ×4 at 0.7495 0.6783 0.1841
O ×4 at 0.6897 0.3861 0.2988
O ×4 at 0.5437 0.1451 0.1084
O ×4 at 0.6694 0.1096 0.4981
Volume 220.5 Å³ per formula unit, formation energy -20.56 eV per formula unit

### NaCuO2
Space group P4/mmm (No. 123), 4 atoms in the conventional cell
Cell: a = 3.689 Å, c = 3.344 Å
Na ×1 at 0.0000 0.0000 0.5000
Cu ×1 at 0.5000 0.5000 0.0000
O ×2 at 0.5000 0.0000 0.0000
Volume 45.5 Å³ per formula unit, formation energy -3.46 eV per formula unit
Same arrangement of atoms: NaNiO2, AgBaO2, CaNiO2, BaAuO2

### Na2CuO2
Space group P2_1/c (No. 14), 40 atoms in the conventional cell
Cell: a = 8.450 Å, b = 5.646 Å, c = 14.320 Å, β = 121.86 °
Na ×4 at 0.0821 0.5525 0.7251
Na ×4 at 0.4894 0.0385 0.6881
Na ×4 at 0.6595 0.5604 0.6166
Na ×4 at 0.2163 0.3935 0.5304
Cu ×4 at 0.0665 0.1112 0.6408
Cu ×4 at 0.6885 0.0476 0.5468
O ×4 at 0.2898 0.2701 0.7088
O ×4 at 0.9164 0.8538 0.6146
O ×4 at 0.8573 0.3111 0.5965
O ×4 at 0.4800 0.2099 0.5413
Volume 72.5 Å³ per formula unit, formation energy -6.02 eV per formula unit

### Na3Cu2O4
Space group P2_1/c (No. 14), 36 atoms in the conventional cell
Cell: a = 5.666 Å, b = 11.022 Å, c = 8.145 Å, β = 112.38 °
Na ×4 at 0.1295 0.1095 0.9514
Na ×4 at 0.8964 0.1987 0.6239
Na ×4 at 0.9011 0.9192 0.6238
____________

A heavy fog hung over the island all Saturday, causing a few filming problems but adding a slightly mystic atmosphere. While Cian carried out his daily round looking for leopard seals the other three headed up to the cave to record a tense moment with Frodo and Sam. Brief but brave attempts were made to recreate the Hobbit’s barefoot style.

After returning to base to warm up, Cian and I got our chance to play at being Hobbits, meeting up with Gandalf, before we headed up the valley to run around with swords and cloaks, living out every geek’s dream of being Aragorn, Legolas and Gimli. We concluded with a monumental battle on the beach against an army of orcs (though with extras a little hard to come by it may look like one orc over and over again). We even managed to sneak in a cameo from some of the island’s winter wildlife.

Watching the films from the other bases on YouTube was great fun – a chance to see people we knew from Cambridge and others we only know from remote conversations, in places we’ll never visit. A tremendous amount of skill and enthusiasm had gone into some really great films so we were amazed and flattered (and a little bemused) to have been picked as best actors and second best film overall.

Ice and Snow

This has been by far the coldest month of the winter, with the temperature almost always below 0 and dropping to near -10C. The wind has seemed relentless at times, and yet it’s been an amazing time to be outside.

We’ve had pancake ice in the bay and frozen streams and ponds all over the island, making the watery meadows much easier to walk across, while unexpectedly waist-deep snow drifts make areas of tussac grass much harder.

One of the highlights of this was the appearance of a couple of snow petrels in the bay. Normally these pristine white birds are only glimpsed flashing past the peaks and cliffs so it was a real treat to see them spend some time feeding in the slush beside the jetty.

The article is interrupted here by calculated results:
+++
Crystal structures (computed, from a machine-learned potential, ±3 kJ/mol per atom)

Tl2Cd2S3O12
Space group P2_12_12_1 (No. 19), 76 atoms in the conventional cell
Cell: a = 10.264 Å, b = 10.283 Å, c = 10.377 Å
Tl ×4 at 0.5599 0.4632 0.9488; neighbours 6 O at 2.70–3.13 Å
Tl ×4 at 0.6871 0.1701 0.3173; neighbours 8 O at 2.87–3.08 Å
Cd ×4 at 0.9231 0.3972 0.0956; neighbours 6 O at 2.22–2.33 Å
Cd ×4 at 0.1688 0.6862 0.8414; neighbours 6 O at 2.24–2.31 Å
S ×4 at 0.6331 0.5058 0.2884; neighbours 4 O at 1.46–1.48 Å
S ×4 at 0.2403 0.3809 0.0072; neighbours 4 O at 1.47 Å
S ×4 at 0.4734 0.7866 0.8735; neighbours 4 O at 1.47–1.48 Å
O ×4 at 0.2578 0.9396 0.2759; neighbours 1 S at 1.47 Å, 1 Cd at 2.33 Å, 1 Tl at 2.99 Å
O ×4 at 0.9732 0.5871 0.8077; neighbours 1 S at 1.46 Å, 1 Cd at 2.28 Å, 1 Tl at 2.99 Å
O ×4 at 0.3197 0.0559 0.0864; neighbours 1 S at 1.48 Å, 1 Cd at 2.22 Å, 1 Tl at 2.70 Å
O ×4 at 0.3298 0.3010 0.9292; neighbours 1 S at 1.48 Å, 1 Cd at 2.27 Å, 2 Tl at 2.90–2.96 Å
O ×4 at 0.4931 0.4181 0.6743; neighbours 1 S at 1.48 Å, 1 Cd at 2.24 Å, 1 Tl at 2.97 Å
O ×4 at 0.9297 0.2546 0.4700; neighbours 1 S at 1.47 Å, 1 Cd at 2.31 Å, 2 Tl at 2.91–3.08 Å
O ×4 at 0.3926 0.6714 0.4937; neighbours 1 S at 1.47 Å, 1 Cd at 2.28 Å, 1 Tl at 3.10 Å
O ×4 at 0.2172 0.6160 0.6423; neighbours 1 S at 1.47 Å, 1 Cd at 2.24 Å, 1 Tl at 2.99 Å
O ×4 at 0.7529 0.0152 0.5431; neighbours 1 S at 1.48 Å, 1 Cd at 2.27 Å, 1 Tl at 2.91 Å
O ×4 at 0.6583 0.2887 0.5689; neighbours 1 S at 1.48 Å, 1 Cd at 2.27 Å, 1 Tl at 2.90 Å
O ×4 at 0.4142 0.1154 0.2909; neighbours 1 S at 1.48 Å, 1 Cd at 2.27 Å, 2 Tl at 2.87–3.13 Å
O ×4 at 0.9743 0.8065 0.2334; neighbours 1 S at 1.47 Å, 1 Cd at 2.26 Å
Volume 273.8 Å³ per formula unit, formation energy -2850 kJ/mol

---

HgGa2O4
Space group Pnma (No. 62), 28 atoms in the conventional cell
Cell: a = 9.154 Å, b = 2.964 Å, c = 10.683 Å
Ga ×4 at 0.0828 0.2500 0.6056; neighbours 6 O at 1.96–2.03 Å
Ga ×4 at 0.0658 0.2500 0.1125; neighbours 6 O at 1.96–2.03 Å
Hg ×4 at 0.2430 0.2500 0.3467; neighbours 8 O at 2.37–2.57 Å
O ×4 at 0.0280 0.7500 0.7165; neighbours 3 Ga at 1.96–2.02 Å, 2 Hg at 2.52–2.57 Å
O ×4 at 0.0777 0.2500 0.9292; neighbours 3 Ga at 1.96–2.03 Å, 2 Hg at 2.38 Å
O ×4 at 0.1135 0.7500 0.4790; neighbours 3 Ga at 2.01–2.03 Å, 2 Hg at 2.37 Å
O ×4 at 0.2045 0.7500 0.1529; neighbours 3 Ga at 2.00 Å, 2 Hg at 2.57 Å
Volume 72.5 Å³ per formula unit, formation energy -1122 kJ/mol


Lowest-energy products of mixtures of solids, 0 K (computed, from a machine-learned potential)

RbBr + CsBr: no products of lower energy found
2 CeI3 + 3 Ca ⟶ 2 Ce + 3 CaI2   -3.09 ± 0.2 eV
In2Se3 + 3 Ba ⟶ 2 In + 3 BaSe   -11.07 ± 0.3 eV
LiCl + Zn: no products of lower energy found
3 PCl5 + 5 Ce ⟶ 3 P + 5 CeCl3   -41.26 ± 0.5 eV
TiO2 + Tc: no products of lower energy found
NiF2 + YF3: no products of lower energy found
GeS2 + U ⟶ Ge + US2   -4.17 ± 0.3 eV

Crystal structure (±3 kJ/mol per atom)

RbGeBr3
Space group Pna2_1 (No. 33), 20 atoms in the conventional cell
Cell: a = 8.192 Å, b = 7.365 Å, c = 11.116 Å
Rb ×4; neighbours 9 Br at 3.45–4.05 Å
Ge ×4; neighbours 3 Br at 2.52–2.55 Å
Br ×4; neighbours 1 Ge at 2.55 Å, 3 Rb at 3.50–3.69 Å
Br ×4; neighbours 1 Ge at 2.52 Å, 3 Rb at 3.46–3.65 Å
Br ×4; neighbours 1 Ge at 2.52 Å, 3 Rb at 3.45–4.05 Å
Volume 167.7 Å³ per formula unit, formation energy −577 kJ/mol

Crystal structure (±0.03 eV/atom)

RbCaBr3
Space group Pnma (No. 62), 20 atoms in the conventional cell
Cell: a = 8.003 Å, b = 11.065 Å, c = 7.681 Å
+++

The big freeze led to that rarest of events on the rain-swept Bird Island; a water shortage. So while Rob got out the hoses and primed the pump I smashed a hole in the ice where we could hear water running underneath. I then smashed another hole when we found there was a limit to the hose length.

Wanderer ringing

While Cian has been kept busy photographing leopard seals on his daily rounds I have been helping Jess ringing the wandering albatross chicks. It’s about six months since they hatched and they’ve spent the vast majority of that time sitting alone in their turret-like nests watching the winter pass, interrupted by weekly feeding visits from their parents. They can stand up to about waist height now and, although it’ll be another three months at least before they start to fledge, they will soon start to get bored and explore away from their nests.

Before that happens we’ll put a unique identification ring on every one of the 600+ chicks. This will enable us to identify any individual subsequently nesting or picked up elsewhere in the southern ocean and will help to build up a picture of their survival rates, dispersion and life history.

Preparations for new season

August marks the start of the new breeding season and despite the cold weather there have been signs of activity; pintail chasing each other round, sheathbills collecting nesting material, giant petrels pair-bonding and, most pleasingly of all, South Georgia pipits singing.

We’ve completed our annual reports and most of our preparations for upcoming work as we’ll soon be out every day checking on giant petrels, black-browed and grey-headed albatross. Nest-marking stakes have been cut and painted and marker tags have been cleaned and sorted. New spreadsheets and notebooks have been drawn up and we’re all raring to go.

By Jerry Gillham; zoological field assistant (penguins and petrels) & winter base commander.